IN HIS TOWNHALL ARTICLE, “WHY FISA-GATE Is Scarier Than Watergate,” Victor Hanson writes, “We are now in the midst of a third great modern scandal. Members of the Obama administration’s Department of Justice sought court approval for the surveillance of Carter Page, allegedly for colluding with Russian interests, and extended the surveillance three times.”62

Hanson then explains how none of these government officials told FISC that their warrant requests were based on Steele’s dossier, which was clearly a “hit piece” on Trump, directly funded by the Clinton campaign. And how these same officials failed to mention the fact that Steele and his dossier had been dismissed by the FBI for obvious lack of credibility as a source. These same officials also failed to mention that DOJ official Bruce Ohr had personally met with Steele and that his wife Nellie was hired by Fusion GPS to work on the dossier.

This pattern of recklessness and blatant disregard for standard government procedure is exactly how this Deep State functions. And to be sure, like many tactics and operations in American government, this isn’t new—it’s simply a heightened version of a Deep State past, a collective group armed with more technological warfare. And with the rise of instant messaging and broadcast, everything is caught on tape, able to be shared with all the world—the same way David Corn broke the Mitt Romney “47 percent” video. Nothing is off limits now. And this dangerous game is played by both sides, internally and externally.

James Baker, the FBI’s General Counsel, leaked the Steele dossier to David Corn, knowing full well that the dossier was pure smut. What we have here are government officials engaging in dirty tricks and politicizing their own agendas in favor of one candidate and against another.

And yet, when a former or even current government employee speaks out against this machine, they’re immediately branded as whistleblowers—disloyal and treasonous citizens who ought to be shamed, not lauded for their courage and outspoken actions. Just look at William Binney, the former NSA analyst of twenty-five years, who spoke out about the breadth and illegality of the NSA’s surveillance of the American public. Or Edward Snowden, who lives in hiding just like Julian Assange. What led to this shift in the way we view whistleblowers?

Pasted in at this point: calculated results
'''
## Bonds broken and formed, computed (gas phase, 298.15 K, bond dissociation enthalpies in kJ/mol, from a machine-learned potential, ±2 kJ/mol)

C#CCC(=O)OC(=O)CC#C + N → C#CCN + C#CCC(=O)OC=O; broken C-C in C#CCC(=O)OC(=O)CC#C 324, N-H in N 449; formed C-N in C#CCN 309, C-H in C#CCC(=O)OC=O 410; ΔH 773 - 719 = 54 kJ/mol

O=C(O)c1csc(C(=O)O)n1 + OO → O=C(O)O + O=C(O)c1nc(O)cs1; broken C-C in O=C(O)c1csc(C(=O)O)n1 447, O-O in OO 210; formed C-O in O=C(O)O 465, C-O in O=C(O)c1nc(O)cs1 484; ΔH 657 - 949 = -292 kJ/mol

-----

Calculated geometry and vibrations (gas phase, Å, at the energy minimum)

O=C(C[C@@H]1CCCSC1)[C@@H]1CC[C@@H]2CSCC[C@@H]2C1, C16H26OS2:

Vibrational wavenumbers, cm⁻¹: 13, 26, 32, 61, 92, 113, 123, 154, 172, 186, 197, 219, 251, 290, 301, 309, 327, 346, 356, 378, 397, 414, 420, 464, 499, 528, 564, 572, 600, 676, 685, 706, 756, 776, 793, 800, 826, 838, 841, 860, 885, 908, 917, 925, 950, 961, 963, 971, 983, 1007, 1034, 1061, 1065, 1074, 1083, 1090, 1095, 1105, 1109, 1124, 1133, 1149, 1161, 1168, 1178, 1216, 1219, 1230, 1253, 1260, 1266, 1267, 1284, 1299, 1302, 1314, 1319, 1326, 1327, 1340, 1360, 1366, 1369, 1376, 1386, 1387, 1390, 1399, 1406, 1407, 1419, 1453, 1468, 1470, 1484, 1485, 1487, 1490, 1492, 1495, 1499, 1507, 1766, 2996, 3002, 3006, 3012, 3016, 3018, 3028, 3028, 3032, 3034, 3034, 3036, 3046, 3050, 3052, 3062, 3067, 3074, 3076, 3081, 3082, 3086, 3090, 3102, 3107, 3110
Zero-point energy: 250.1 kcal/mol
Entropy at 298.15 K (vibrations below 60 cm^-1 counted as 60): 582.1 J/(mol K)
Rotational constants (GHz): 1.056, 0.100, 0.097

45
O=C(C[C@@H]1CCCSC1)[C@@H]1CC[C@@H]2CSCC[C@@H]2C1
C 0.611 -1.610 2.242
H -1.809 -5.116 2.460
C -2.031 -3.985 0.625
C -0.669 -0.356 0.496
H -0.282 -3.441 2.832
C -1.599 -5.221 1.395
H 2.351 5.514 -1.301
C 0.725 -0.649 1.066
C 1.894 5.235 -2.253
H 0.056 4.749 -0.006
C 1.496 2.869 -1.460
H 0.037 -1.119 3.033
C -0.083 -2.927 1.887
C -0.381 4.476 -0.971
C -1.318 -1.658 0.054
H -2.111 -2.280 1.941
H 1.339 -1.082 0.272
H 1.679 3.509 -3.507
C -0.526 0.631 -0.645
H -2.121 -6.107 1.038
H -0.726 -2.072 -0.765
C -1.429 -2.683 1.184
H -1.265 0.116 1.286
C 2.111 3.757 -2.536
O -0.375 0.264 -1.790
C -0.569 2.097 -0.267
H 1.600 -1.822 2.655
H -0.048 2.232 0.687
H 1.215 0.273 1.385
H -1.623 2.321 -0.061
C 0.795 -3.862 1.062
S 0.143 5.676 -2.214
H 1.959 3.102 -0.494
C -0.017 3.039 -1.326
H -0.479 2.790 -2.284
H -3.121 -3.910 0.625
H 0.855 -3.541 0.022
H 3.185 3.563 -2.596
H 1.718 1.824 -1.681
H 1.808 -3.898 1.463
H -1.723 -4.109 -0.415
H -1.463 4.591 -0.890
H -2.311 -1.467 -0.358
H 2.336 5.857 -3.031
S 0.166 -5.570 1.140

O=C(C[C@@H]1CCCSC1)[C@@H]1CC[C@@H]2CSCC[C@H]2C1, C16H26OS2:

Vibrational wavenumbers, cm⁻¹: 18, 25, 32, 75, 89, 106, 110, 160, 163, 168, 191, 204, 214, 283, 294, 307, 319, 331, 355, 371, 405, 416, 427, 484, 499, 514, 563, 566, 610, 680, 690, 709, 731, 768, 776, 814, 823, 839, 841, 860, 876, 887, 898, 906, 946, 963, 970, 972, 1002, 1008, 1055, 1063, 1071, 1075, 1095, 1098, 1102, 1111, 1114, 1126, 1134, 1138, 1153, 1195, 1199, 1215, 1218, 1232, 1254, 1259, 1274, 1281, 1286, 1295, 1306, 1308, 1317, 1321, 1326, 1330, 1341, 1354, 1365, 1376, 1380, 1383, 1388, 1398, 1400, 1411, 1416, 1449, 1465, 1470, 1473, 1485, 1487, 1490, 1495, 1496, 1505, 1510, 1767, 2986, 3000, 3007, 3015, 3016, 3021, 3027, 3028, 3029, 3032, 3033, 3041, 3046, 3050, 3051, 3056, 3063, 3068, 3070, 3079, 3091, 3095, 3100, 3105, 3108, 3119
Zero-point energy: 250.0 kcal/mol
'''


62 Hanson, Victor Davis. “Why FISA-gate Is Scarier Than Watergate.” TownHall. 8 Feb 2018. https://townhall.com/columnists/victordavishanson/2018/02/08/why-fisagate-is-scarier-than-watergate-n2445740